Why do Jehovah’s witnesses go door-to-door? Imagine you know the entire secret about JW’s, how quickly will you give a reply to someone in case he or she asks you something about Jehovah’s witnesses? I know you will not wait a second without spitting out a word from your mouth. But what if you know nothing about them? Will you be able to give a reply to someone in case you are asked to say something about JW’s? No, you can’t because you know nothing about them so you will end up being mute.
But it doesn’t have to be this way. In a few seconds, I will show you why Jehovah’s witnesses are eager with their door-to-door ministry work. Maybe you know a friend or a relative who is one of them but you have never had a chance of asking why they are so serious with their evangelical work. Don’t worry if you have never gotten such a chance, am about to show you why they do so.
Among all Christians, Jehovah’s witnesses seem to be different from how they do their ministry work. Why most churches prefer to preach to their members alone at Sundays, Jehovah’s witnesses are not like that. Almost every day, I do see some of them sharing a word with others on the street. This made me think that what they’re doing is a work that they are being paid for by the congregation. This blew my mind so I decided to find out the answer myself from a friend of mine who is one of them.
His name is Daniel. Trust me, I hate talking to this my friend for long hours because every little chat, he will either end up quoting me scriptures from the bible or saying Jehovah this and that. Whiles, we grew up in the same city, he seems to be limiting himself from most of the peoples who are non-believers. He doesn’t associate much with people who are not Jehovah’s witnesses but he prefers hanging a bang at his back and be going door-to-door, sharing words with the same peoples. Here comes another question I do need to ask him (Whey do he prefers to share a word with the same people he doesn’t want to associate with?) he does need to give me an answer for it but for now, let see why do Jehovah’s witnesses go door-to-door.
Next comes simulation data. The text continues afterwards.
=====
# Computed tautomers (isolated molecules, 298.15 K, ±0.5 kcal/mol)

tautomer A	tautomer B	ΔH (A to B) (kcal/mol)	ΔG (A to B) (kcal/mol)	B at equilibrium (%)
Cc1nc(S(C)(=O)=O)cc(S(C)(=O)=O)n1	C=C1N=C(S(C)(=O)=O)C=C(S(C)(=O)=O)N1	21.7	22.1	<1
CP(C)CC(=O)OC(=O)CN	CP(C)CC(=O)OC(O)C=N	12.8	13.3	<1
CP(C)CC(=O)OC(=O)CN	CP(C)C=C(O)OC(=O)CN	16.2	15.7	<1
CP(C)CC(=O)OC(=O)CN	CP(C)C=C(O)OC(O)C=N	33.9	34.3	<1
CP(C)CC(=O)OC(=O)CN	CP(C)C=C(O)OC(O)=CN	37.8	37.8	<1
=====
Check Also::: Why Do Jehovah Witness Keep Knocking On My Door?
When I asked him their aim of doing house to house ministry, he immediately opened his bible to (Acts 5:42;) and told me to read it, which I did. That scripture says, (And every day in the temple and from house to house they continued without letup teaching and declaring the good news about the Christ, Jesus.) He then said, when Jesus was on earth, he told all his followers to go and preach the word and make disciples of all nations. He didn’t tell them to sit in the temple and teach peoples alone but to go from house to house what so-called door-to-door. He then continued as I sat there quietly listening, you see Justice, after Jesus death, first-century Christians didn’t stop spreading the word but rather they continued the work as they were told before Jesus died to go to house-to-house and share the word with those who are willing to listen. We Jehovah’s witnesses also do the same, we followed the early Christians and have gotten to know that the door to door ministry is the best way of reaching many peoples.
All that I said was okay it makes sense but tell me, do you think all Christians should do the same as you Jehovah’s witnesses do? Then he put the question back on me rather and said, according to the scripture you just read, what do you think? I was mute because, within me, I had an idea of doing my own research about the scripture he made me read because I heard that they have their own version of the bible. I went to the library and compared almost five different kinds of bibles but what I read was exactly what was in there, no difference.
Below come the real answer to the question of why do Jehovah’s witnesses go door-to-door?
What Is Jehovah’s Witnesses aim of doing door-to-door Ministry (JW SECRET)

I hope you have gotten the answer to this question already base on what Daniel said above? Well in case you did not, let me quickly brief you of exactly what he said. All that he said was that their main aim of doing the door-to-door ministry or evangelical work is to share the word with many peoples. He explained that there is no form of physical payment from anyone in what they are doing but Jehovah’s is the only one to reward them. He said, is not that they prefer to go to houses and be talking to them, no. They just want to let many peoples know more about the kingdom of God.
Now you have gotten it right. So remember their main aim is to help everyone to learn about the kingdom of God through their door-to-door bible teachings. Comment below if you have any idea, contribution or suggestion of what we just discussed on (why do Jehovah’s witnesses go door-to-door).